Repeat everything further on word for word.

=====
# Crystal structures of Sb2Te (computed, ±7 meV/atom)

1) P-3m1, 92.5 Å³ per formula unit, energy above the lowest 0 meV/atom; a = 4.269 Å, c = 17.575 Å
   Sb (0.000, 0.000, 0.653): 3 Sb at 2.90 Å
   Sb (0.667, 0.333, 0.435): 3 Sb at 2.90 Å
   Sb (0.333, 0.667, 0.889): 6 Te at 3.00–3.15 Å
   Te (0.000, 0.000, 0.000): 6 Sb at 3.15 Å
   Te (0.667, 0.333, 0.792): 3 Sb at 3.00 Å
2) Cc, 92.1 Å³ per formula unit, energy above the lowest 71 meV/atom; a = 10.262 Å, b = 6.752 Å, c = 7.329 Å, β = 133.5 °
   Sb (0.614, 0.196, 0.757): 1 Te at 2.89 Å, 2 Sb at 2.90 Å
   Sb (0.402, 0.407, 0.284): 1 Te at 2.85 Å, 2 Sb at 2.90 Å
   Te (0.859, 0.378, 0.459): 2 Sb at 2.85–2.89 Å
=====

# Crystal structures of Sb2Te (computed, ±7 meV/atom)

1) P-3m1, 92.5 Å³ per formula unit, energy above the lowest 0 meV/atom; a = 4.269 Å, c = 17.575 Å
   Sb (0.000, 0.000, 0.653): 3 Sb at 2.90 Å
   Sb (0.667, 0.333, 0.435): 3 Sb at 2.90 Å
   Sb (0.333, 0.667, 0.889): 6 Te at 3.00–3.15 Å
   Te (0.000, 0.000, 0.000): 6 Sb at 3.15 Å
   Te (0.667, 0.333, 0.792): 3 Sb at 3.00 Å
2) Cc, 92.1 Å³ per formula unit, energy above the lowest 71 meV/atom; a = 10.262 Å, b = 6.752 Å, c = 7.329 Å, β = 133.5 °
   Sb (0.614, 0.196, 0.757): 1 Te at 2.89 Å, 2 Sb at 2.90 Å
   Sb (0.402, 0.407, 0.284): 1 Te at 2.85 Å, 2 Sb at 2.90 Å
   Te (0.859, 0.378, 0.459): 2 Sb at 2.85–2.89 Å